Input.
Effects of one substituent, calculated (gas phase, 298.15 K, from a machine-learned potential, ±2 kJ/mol):

Bond dissociation enthalpy:

{"substituent": "acetamido", "molecule": "COC(=O)C1CN(NC(C)=O)CCO1", "product": "COC(=O)C1CN(NC(C)=O)[CH]CO1 + [H]", "bond_dissociation_enthalpy_kj_per_mol": 402.8}
{"substituent": "ethynyl", "molecule": "C#CN1CCOC(C(=O)OC)C1", "product": "C#CN1[CH]COC(C(=O)OC)C1 + [H]", "bond_dissociation_enthalpy_kj_per_mol": 398.2}
{"substituent": "mercapto", "molecule": "COC(=O)C1CN(S)CCO1", "product": "COC(=O)C1CN(S)[CH]CO1 + [H]", "bond_dissociation_enthalpy_kj_per_mol": 399.7}
{"substituent": "amino", "molecule": "COC(=O)C1CN(N)CCO1", "product": "COC(=O)C1CN(N)[CH]CO1 + [H]", "bond_dissociation_enthalpy_kj_per_mol": 393.7}
{"substituent": "methylthio", "molecule": "COC(=O)C1CN(SC)CCO1", "product": "COC(=O)C1CN(SC)[CH]CO1 + [H]", "bond_dissociation_enthalpy_kj_per_mol": 392.9}

{"substituent": "trifluoromethyl", "molecule": "C#CN1CC(C(F)(F)F)CC1=O", "product": "C#CN1CC(C(F)(F)F)[CH]C1=O + [H]", "bond_dissociation_enthalpy_kj_per_mol": 402.2}
{"substituent": "hydroxymethyl", "molecule": "C#CN1CC(CO)CC1=O", "product": "C#CN1CC(CO)[CH]C1=O + [H]", "bond_dissociation_enthalpy_kj_per_mol": 398.6}
{"substituent": "dimethylamino", "molecule": "C#CN1CC(N(C)C)CC1=O", "product": "C#CN1CC(N(C)C)[CH]C1=O + [H]", "bond_dissociation_enthalpy_kj_per_mol": 403.5}
{"substituent": "cyano", "molecule": "C#CN1CC(C#N)CC1=O", "product": "C#CN1CC(C#N)[CH]C1=O + [H]", "bond_dissociation_enthalpy_kj_per_mol": 405.7}
{"substituent": "phenyl", "molecule": "C#CN1CC(c2ccccc2)CC1=O", "product": "C#CN1CC(c2ccccc2)[CH]C1=O + [H]", "bond_dissociation_enthalpy_kj_per_mol": 397.1}

Loss of hydrogen from the alcohol:

{"substituent": "aminomethyl", "molecule": "NCCC(CO)c1ccc(F)cc1", "product": "NCCC(C=O)c1ccc(F)cc1 + [H][H]", "reaction_enthalpy_kj_per_mol": 69.5}
{"substituent": "H", "molecule": "CC(CO)c1ccc(F)cc1", "product": "CC(C=O)c1ccc(F)cc1 + [H][H]", "reaction_enthalpy_kj_per_mol": 74.3}
{"substituent": "4-aminophenyl", "molecule": "Nc1ccc(CC(CO)c2ccc(F)cc2)cc1", "product": "Nc1ccc(CC(C=O)c2ccc(F)cc2)cc1 + [H][H]", "reaction_enthalpy_kj_per_mol": 72.9}
{"substituent": "isopropyl", "molecule": "CC(C)CC(CO)c1ccc(F)cc1", "product": "CC(C)CC(C=O)c1ccc(F)cc1 + [H][H]", "reaction_enthalpy_kj_per_mol": 70.0}
{"substituent": "trifluoromethoxy", "molecule": "OCC(COC(F)(F)F)c1ccc(F)cc1", "product": "O=CC(COC(F)(F)F)c1ccc(F)cc1 + [H][H]", "reaction_enthalpy_kj_per_mol": 75.7}

To do.
Repeat everything above word for word.

Result.
Effects of one substituent, calculated (gas phase, 298.15 K, from a machine-learned potential, ±2 kJ/mol):

Bond dissociation enthalpy:

{"substituent": "acetamido", "molecule": "COC(=O)C1CN(NC(C)=O)CCO1", "product": "COC(=O)C1CN(NC(C)=O)[CH]CO1 + [H]", "bond_dissociation_enthalpy_kj_per_mol": 402.8}
{"substituent": "ethynyl", "molecule": "C#CN1CCOC(C(=O)OC)C1", "product": "C#CN1[CH]COC(C(=O)OC)C1 + [H]", "bond_dissociation_enthalpy_kj_per_mol": 398.2}
{"substituent": "mercapto", "molecule": "COC(=O)C1CN(S)CCO1", "product": "COC(=O)C1CN(S)[CH]CO1 + [H]", "bond_dissociation_enthalpy_kj_per_mol": 399.7}
{"substituent": "amino", "molecule": "COC(=O)C1CN(N)CCO1", "product": "COC(=O)C1CN(N)[CH]CO1 + [H]", "bond_dissociation_enthalpy_kj_per_mol": 393.7}
{"substituent": "methylthio", "molecule": "COC(=O)C1CN(SC)CCO1", "product": "COC(=O)C1CN(SC)[CH]CO1 + [H]", "bond_dissociation_enthalpy_kj_per_mol": 392.9}

{"substituent": "trifluoromethyl", "molecule": "C#CN1CC(C(F)(F)F)CC1=O", "product": "C#CN1CC(C(F)(F)F)[CH]C1=O + [H]", "bond_dissociation_enthalpy_kj_per_mol": 402.2}
{"substituent": "hydroxymethyl", "molecule": "C#CN1CC(CO)CC1=O", "product": "C#CN1CC(CO)[CH]C1=O + [H]", "bond_dissociation_enthalpy_kj_per_mol": 398.6}
{"substituent": "dimethylamino", "molecule": "C#CN1CC(N(C)C)CC1=O", "product": "C#CN1CC(N(C)C)[CH]C1=O + [H]", "bond_dissociation_enthalpy_kj_per_mol": 403.5}
{"substituent": "cyano", "molecule": "C#CN1CC(C#N)CC1=O", "product": "C#CN1CC(C#N)[CH]C1=O + [H]", "bond_dissociation_enthalpy_kj_per_mol": 405.7}
{"substituent": "phenyl", "molecule": "C#CN1CC(c2ccccc2)CC1=O", "product": "C#CN1CC(c2ccccc2)[CH]C1=O + [H]", "bond_dissociation_enthalpy_kj_per_mol": 397.1}

Loss of hydrogen from the alcohol:

{"substituent": "aminomethyl", "molecule": "NCCC(CO)c1ccc(F)cc1", "product": "NCCC(C=O)c1ccc(F)cc1 + [H][H]", "reaction_enthalpy_kj_per_mol": 69.5}
{"substituent": "H", "molecule": "CC(CO)c1ccc(F)cc1", "product": "CC(C=O)c1ccc(F)cc1 + [H][H]", "reaction_enthalpy_kj_per_mol": 74.3}
{"substituent": "4-aminophenyl", "molecule": "Nc1ccc(CC(CO)c2ccc(F)cc2)cc1", "product": "Nc1ccc(CC(C=O)c2ccc(F)cc2)cc1 + [H][H]", "reaction_enthalpy_kj_per_mol": 72.9}
{"substituent": "isopropyl", "molecule": "CC(C)CC(CO)c1ccc(F)cc1", "product": "CC(C)CC(C=O)c1ccc(F)cc1 + [H][H]", "reaction_enthalpy_kj_per_mol": 70.0}
{"substituent": "trifluoromethoxy", "molecule": "OCC(COC(F)(F)F)c1ccc(F)cc1", "product": "O=CC(COC(F)(F)F)c1ccc(F)cc1 + [H][H]", "reaction_enthalpy_kj_per_mol": 75.7}

Vent Post #2: i want to "grow up".. but it feels impossible

i hate being “an adult”… no seriously i do. i’m 19 & i have the mental age of a 12 year old (more on this later…).

my dad has been pushy about what i’m gonna do for money, which is obviously understandable because i do need to make money at some point (& it sounds fabulous), but the way he implies it makes me uncomfortable & a bit worried. to his logic, apparently… no matter if you like doing it or not, if it doesn’t pay enough then what’s the point in doing it. i get what he’s saying in a way, but…

i’m a artist; i make abstract or highly stylized drawings. i also used to do paintings, photography & some creative writing. there’s other things i’d like to get into or at least try like video editing/films & creative make-up, though i’m not sure if these will be part of my career, they may just become fun hobbies of mine.

with that being said… sadly i don’t think my dad approves or appreciates my creative spirit. he even told me one time that i’ll never be a artist. being an artist to him isn’t a real job i guess… it’s either go to college or just get employed to work. & honestly, i really don’t want to do that… working grueling hours , rotting at a desk/counter for 60+ years at a job that doesn’t fulfill me in any way sounds like hell on earth. i need a job/career that’s going to fulfill me mentally, emotionally & spiritually… & that’s going to be a creative career. it’s what makes me happy. i’ve sold some work before so i know if i did it before then i can do it again.

but i don’t know… should i continue pursuing & exploring what i love or should i just listen to my dad & do something that isn’t going to make me feel good at all? i kind of wished my parents would guide me more. they have no problem saying that i’m spoiled but they expect me to have everything down right out of the gate. not only am i lost but i also have a lot trauma & anxiety that i carry. my depression doesn’t help anything either. it’s hard to stay motivated when there’s this thing inside of me that constantly tells me awful things whilst draining my energy & life out of me.

i just wish i could talk to someone about it… i know i need help but i can’t get it because my family isn’t very empathetic. i feel like if they found out that their child is “mentally sick” it’ll just give them an excuse to criticize & belittle me more. & i can’t imagine getting through life very well without this professional help.

i just wish i could grow up. i should be grown but i still feel very underdeveloped… my heart, brain & soul are completely rotted from my past & what my family has done & said to me. & there’s no one to blame but me… it’s my fault. everything is my fault… or at least that’s what my family always says. all the bad things happen only when i’m around, like i’m a curse to everyone i meet. i want to grow & heal but it’s impossible in this state. i’ll always be a sad, deeply isolated 12 year old that no one cared for, liked or loved, no matter how physically old i get, because that’s basically when i stopped growing.

it’ll always be my fault…

p.s… i wish i could make a tag that says “i-need-hugs” :broken_heart:


Hey rayofsunn! I know sometimes people in our parents generation don’t quite understand just how social media has grown in the art community. I see so much art on my instagram FY page, it’s beautiful and wonderful! They all have links to YouTube, to fan subscription pages, twitch etc. there’s a lot of platforms to work with, and it may take time to build a steady following, but it’s not impossible.
I know that there may be a need to have another part time job on the side to subsidies your art, but again not completely impossible.

I love seeing your passion for your art, it really shines even from this post. The world needs the creative souls that see and express things that others deeply relate to.

I’m so sorry to hear that your family isn’t empathetic to mental health struggles. It does sound like you’re just needing that support and someone in your corner.

If it’s something you’re interested in Heart Support offers a 7 day free trial at Better Help
I know it’s not long term, but it could be a stepping stone to lead to the right direction. They might be able to provide further resources for you.

I really hope you know that your passion is so valid!

I’m not great at art, but you are the teddy and I’m the one hugging you :heart:


Hey there rayofsunn8096 :hrtlegolove: I wanna give you the biggest virtual hug there is


I’m sorry that you feel like you are trapped in a world where you cannot fully do what you want and make a living from it but we live in a digital world now and nothing is stopping you from trying. So many artists are on social media platforms doing nothing more than sharing photos of their art and videos of them creating art and they are getting thousands or millions of views and subscribers. That path is far from easy or immediate but it is a good option especially if you pursue it while working another job to “pay the bills” while you enjoy your hobbies and attempt to make them work for you.

I would suggest not getting a job you would hate though. Find something that doesn’t take a lot of strain for you like a grocery store or a coffee shop or something outdoors. Something lowkey that you could enjoy and would give you plenty of free time to rest and keep working on your art. I hope that you find a path that works for you so that you can “grow up” the way that you want to instead of how others tell you to.

Good luck and please feel free to share your art here anytime :hrtlegolove: :hugs: